Count the lines further down that hold "computed".

/*
# Relaxed crystal structures (computed, from a machine-learned potential, ±0.7 kcal/mol per atom)

PbSc2Se4
Space group Pnma (No. 62), 28 atoms in the conventional cell
Cell: a = 12.203 Å, b = 3.885 Å, c = 14.190 Å
Sc ×4 at 0.0550 0.2500 0.6125
Sc ×4 at 0.0837 0.2500 0.0921
Pb ×4 at 0.7483 0.2500 0.6773
Se ×4 at 0.2973 0.2500 0.1570
Se ×4 at 0.3759 0.2500 0.4666
Se ×4 at 0.9640 0.2500 0.7844
Se ×4 at 0.0914 0.2500 0.4277
Volume 168.2 Å³ per formula unit, formation energy -250 kcal/mol

PbSe
Space group Pm-3m (No. 221), 2 atoms in the conventional cell
Cell: a = 3.700 Å
Pb ×1 at 0.5000 0.5000 0.5000
Se ×1 at 0.0000 0.0000 0.0000
Volume 50.7 Å³ per formula unit, formation energy -14 kcal/mol
Same arrangement of atoms: AlSi, SnSb, SrO, KBr

* * *

# Relaxed crystal structures (±0.03 eV/atom)

PbSe
Space group Fm-3m (No. 225), 8 atoms in the conventional cell
Cell: a = 6.090 Å
Pb ×4 at 0.5000 0.0000 0.5000
Se ×4 at 0.5000 0.0000 0.0000
Volume 56.5 Å³ per formula unit, formation energy -0.507 eV/atom

---

Pb2SiSe4
Space group P2_1/c (No. 14), 28 atoms in the conventional cell
Cell: a = 8.503 Å, b = 7.079 Å, c = 13.546 Å, β = 108.37 °
Si ×4 at 0.2979 0.7394 0.3557
Pb ×4 at 0.9428 0.6398 0.1344
Pb ×4 at 0.4446 0.6513 0.1280
Se ×4 at 0.5720 0.7599 0.4466
Se ×4 at 0.2274 0.5258 0.7352
Se ×4 at 0.7535 0.5321 0.7375
Se ×4 at 0.1311 0.7393 0.9577
Volume 193.5 Å³ per formula unit, formation energy -0.524 eV/atom

---

PbSm2Se4
Space group I-42d (No. 122), 28 atoms in the conventional cell
Cell: a = 8.866 Å, c = 8.837 Å
Sm ×8 at 0.6340 0.7500 0.6250
Pb ×4 at 0.5000 0.5000 0.0000
Se ×16 at 0.9252 0.8272 0.8097
Volume 173.7 Å³ per formula unit, formation energy -1.671 eV/atom


## Crystal structures of BaEuYSnO6 (calculated, ±7 meV/atom)

A) R3, 146.0 Å³ per formula unit, energy above the lowest 16 meV/atom; a = 5.812 Å, c = 14.972 Å
   Ba: 12 O at 2.62–3.24 Å
   Eu: 6 O at 2.34–2.40 Å
   Y: 6 O at 2.21–2.27 Å
   Sn: 6 O at 2.05–2.10 Å
   O: 1 Sn at 2.05–2.10 Å, 1 Y at 2.21–2.27 Å, 1 Eu at 2.34–2.40 Å, 2 Ba at 2.62–3.24 Å

B) P4_2, 142.3 Å³ per formula unit, energy above the lowest 0 meV/atom; a = 8.301 Å, c = 8.262 Å
   Ba: 10 O at 2.59–3.02 Å
   Eu: 8 O at 2.28–2.93 Å
   Y: 6 O at 2.19–2.30 Å
   Sn: 6 O at 2.03–2.14 Å
   O: 1 Sn at 2.03–2.14 Å, 1 Y at 2.19–2.30 Å, 1 to 2 Eu at 2.28–2.93 Å, 1 to 2 Ba at 2.59–3.02 Å


## Crystal structures of BaEuZr2O6 (±6 kJ/mol)

1) P4/mmm, 143.3 Å³ per formula unit, relative energy 14.3 kJ/mol
   Ba: 12 O at 2.94–2.97 Å
   Eu: 12 O at 2.90–2.94 Å
   Zr: 6 O at 2.05–2.10 Å
   O: 2 Zr at 2.05–2.10 Å, 0 to 4 Eu at 2.90–2.94 Å, 0 to 4 Ba at 2.94–2.97 Å
2) Pmm2, 141.6 Å³ per formula unit, relative energy 0.0 kJ/mol
   Ba: 12 O at 2.71–3.35 Å
   Eu: 10 to 12 O at 2.54–3.18 Å
   Zr: 6 O at 2.08–2.11 Å
   O: 2 Zr at 2.08–2.11 Å, 1 to 3 Eu at 2.54–3.18 Å, 1 to 3 Ba at 2.71–3.35 Å
3) P4_2/mmc, 143.3 Å³ per formula unit, relative energy 15.2 kJ/mol
   Ba: 12 O at 2.93–2.97 Å
   Eu: 12 O at 2.90–2.95 Å
   Zr: 6 O at 2.06–2.09 Å
   O: 2 Zr at 2.06–2.09 Å, 1 to 3 Eu at 2.90–2.95 Å, 1 to 3 Ba at 2.93–2.97 Å
*/

1